By encouraging cooperation, the Regional NGO Hub is consolidating the social impact of NGOs in the region in terms of involvement in solving the most pressing social problems and also difficulties that hinder the development of the NGO sector. The project was funded from the European Cohesion Funds for the 2007-2013 programming period, the funds were awarded through 5 open calls, with funding by period: 2008 – € 70,000; 2009-2010 – € 260,000; 2011–2012 – € 216,857; 2013-2014 – € 200,000; 2015 – € 110,000.
- more than 50 different workshops in the fields of leadership, civil dialogue, communication, strategic planning and legal aspects of NGO operations were conducted for NGOs; about 500 NGO representatives attended;
- a development strategy for Podravje’s NGO sector was created and the proposed measures were later included in other regional development documents;
- 3 regional events for promoting regional NGOs organized
- regional conferences on NGO development organized;
- 18 issues of the Nevladna (Non-governmental) newspaper issued, distributed with the help of Večer
- 20 NGO websites created;
- co-creation of the manual for better municipal open-calls;
- created different models of cooperation between different sectors: local partnerships, implementation of teambuilding programs, promotion of internships in NGOs;
- establishment of a community foundation in the municipality of Kidričevo in cooperation with local NGOs, the municipality and local businesses;
- professional support in preparing and applying for domestic and foreign projects
- implementation of a wide range of local public policy-making processes, in collaboration with local NGOs;
- conducting a series of advocacy campaigns to promote NGO interests at the local level;
- completing 1000 hours of mentoring programs for NGOs in the fields of project and business planning, legal organization and civil dialogue;
- collaboration in preparing and adopting the Regional Development Program for Podravje region and participation in the Toti LAS – Local Action Group;
- collaboration in developing projects for social entrepreneurship and NGOs that were included the Local Development Program;
- the establishment (and administrative support) of the Commission for the Development of NGOs in the Municipality of Maribor, which is the mayor’s advisory body.
Project vaule:
1.200.000 EUR
Funded by:
European Social Fund and Slovene Govermnent, Ministry of Public Administration
Role of Zavod PIP:
project management

Count the lines further on that hold "C7-C8-O9-H21"?

~~~
**Conformers of COc1ccc(C/C(O)=C/O)cc1 (computed, isolated molecules, atoms numbered as in the SMILES, hydrogens last, from a machine-learned potential, ±0.4 kJ/mol)**

| conformer | shape | relative energy (kJ/mol) |
| --- | --- | --- |
| 1 | C1-O2-C3-C4 -180°; C5-C6-C7-C8 -60°; C6-C7-C8-O9 -56°; C7-C8-O9-H21 33°; C8-C10-O11-H23 2° | 0.00 |
| 2 | C1-O2-C3-C4 -1°; C5-C6-C7-C8 -61°; C6-C7-C8-O9 -57°; C7-C8-O9-H21 33°; C8-C10-O11-H23 1° | 0.57 |
| 3 | C1-O2-C3-C4 180°; C5-C6-C7-C8 -85°; C6-C7-C8-O9 176°; C7-C8-O9-H21 179°; C8-C10-O11-H23 -149° | 4.00 |
| 4 | C1-O2-C3-C4 0°; C5-C6-C7-C8 94°; C6-C7-C8-O9 -66°; C7-C8-O9-H21 178°; C8-C10-O11-H23 -180° | 8.10 |
~~~

4